Jerusalem: Israeli police said Sunday they have arrested several Jewish suspects over an arson attack last month at a shrine where Christians believe Jesus performed the miracle of loaves and fishes.


The arson had sparked widespread condemnation and concern from Christians globally, with the site visited by some 5,000 people daily, while also drawing renewed attention to religiously linked hate crimes in Israel.

"Several Jewish suspects have been arrested for the burning of the church and the Nazareth court has decided to extend their detention for the purposes of the investigation," police spokeswoman Luba Samri said in a statement of the overnight arrests.

Police did not provide a number or further details on their identities, but an ultra-nationalist organisation said three young Jewish men had been arrested.

Another police spokesman said the arrests followed an undercover investigation also involving the Shin Bet internal security agency.

The Church of the Multiplication at Tabgha, on the northwestern shore of the Sea of Galilee, is at the site where many Christians believe Jesus fed the 5,000 in the miracle of the five loaves and two fish.

What follows is numbers from a calculation that someone left in the text.
~~~
Reaction thermochemistry (calculated, gas phase, 298.15 K, from a machine-learned potential, ±2 kJ/mol)

reaction: type | reaction enthalpy (kJ/mol)
- CC(=O)CCC(O)(O)O + CO → COC(C)(O)CCC(O)(O)O: addition of methanol to the carbonyl group | -33.7
- CC(=O)CCC(O)(O)O + C#N → CC(O)(C#N)CCC(O)(O)O: addition of hydrogen cyanide to the carbonyl group | -34.4
- CC(=O)CCC(O)(O)O + O → CC(O)(O)CCC(O)(O)O: hydration of the carbonyl group | -23.1
- CC(=O)CCC(O)(O)O + CN → CN=C(C)CCC(O)(O)O + O: imine formation with methylamine | -8.3
- CC(=O)CCC(O)(O)O → CC(=O)CC=C(O)O + O: loss of water | 80.7
- CC(=O)CCC(O)(O)O + C → CCCC(C)=O + OC(O)O: exchange of groups with methane | 51.1
- CC(=O)CCC(O)(O)O + NO → CC(CCC(O)(O)O)=NO + O: oxime formation | -40.5
- CC(=O)CCC(O)(O)O + ClCl → CC(=O)C(Cl)CC(O)(O)O + Cl: chlorination of a saturated carbon | -112.2
- C=CC=CC(F)(F)F + Cl → C=CCC(Cl)C(F)(F)F: addition of hydrogen chloride to the C=C bond | -37.2
- C=CC=CC(F)(F)F + C → C=CC=C + CC(F)(F)F: exchange of groups with methane | 1.6
- C=CC=CC(F)(F)F + [H][H] → CCC=CC(F)(F)F: hydrogenation of the C=C bond | -113.7
- C=CC=CC(F)(F)F + Br → CC(Br)C=CC(F)(F)F: addition of hydrogen bromide to the C=C bond | -60.4
- C=CC=CC(F)(F)F + [H][H] → C=CCCC(F)(F)F: hydrogenation of the C=C bond | -116.6
- C=CC=CC(F)(F)F + C → C=C + CC=CC(F)(F)F: exchange of groups with methane | 32.5
- C=CC=CC(F)(F)F + BrBr → FC(F)(F)C=CC(Br)CBr: addition of bromine to the C=C bond | -99.6
- C=CC=CC(F)(F)F + BrBr → C=CC(Br)C(Br)C(F)(F)F: addition of bromine to the C=C bond | -78.5
- COC(CB(O)O)OC + C → CB(O)O + COC(C)OC: exchange of groups with methane | 17.9
- COC(CB(O)O)OC + C → CCB(O)O + COCOC: exchange of groups with methane | 45.8
- COC(CB(O)O)OC + ClCl → COC(OC)C(Cl)B(O)O + Cl: chlorination of a saturated carbon | -109.2
- COC(CB(O)O)OC + ClCl → COC(CB(O)O)OCCl + Cl: chlorination of a saturated carbon | -132.5
- CP(C)C=CCBr + Cl → CP(C)C=CCCl + Br: exchange of bromine for chlorine | 11.2
- CP(C)C=CCBr + Cl → CP(C)C(Cl)CCBr: addition of hydrogen chloride to the C=C bond | -64.2
- CP(C)C=CCBr + ClCl → CP(C=CCBr)CCl + Cl: chlorination of a saturated carbon | -113.0
- CP(C)C=CCBr + O → CP(C)C(O)CCBr: addition of water to the C=C bond | -35.1
- CP(C)C=CCBr + Br → CP(C)C(Br)CCBr: addition of hydrogen bromide to the C=C bond | -74.7
- CP(C)C=CCBr + Br → CP(C)CC(Br)CBr: addition of hydrogen bromide to the C=C bond | -68.7
- CP(C)C=CCBr + BrBr → CP(C)C(Br)C(Br)CBr: addition of bromine to the C=C bond | -114.7
- CP(C)C=CCBr + [H][H] → CP(C)CCCBr: hydrogenation of the C=C bond | -120.2
- OCC=NO → O=CC=NO + [H][H]: loss of hydrogen from the alcohol | 72.3
- OCC=NO + [H][H] → OCCNO: hydrogenation of the C=N bond | -66.9
- OCC=NO + ClCl → ON=CC(O)Cl + Cl: chlorination of a saturated carbon | -134.0
- OCC=NO + C → CC=NO + CO: exchange of groups with methane | 18.0
- OCC=NO + C → C=NO + CCO: exchange of groups with methane | 25.1
- CC#Cc1ccccn1 + ClCl → CC#Cc1ncccc1Cl + Cl: chlorination of the aromatic ring | -117.1
- CC#Cc1ccccn1 + O[N+](=O)[O-] → CC#Cc1ncccc1[N+](=O)[O-] + O: nitration of the aromatic ring with nitric acid | -102.9
- CC#Cc1ccccn1 + [H][H] → CC=Cc1ccccn1: hydrogenation of the C#C bond to C=C | -176.0
- CC#Cc1ccccn1 + ClCl → ClCC#Cc1ccccn1 + Cl: chlorination of a saturated carbon | -99.8
- CC#Cc1ccccn1 + O[N+](=O)[O-] → CC#Cc1cccc([N+](=O)[O-])n1 + O: nitration of the aromatic ring with nitric acid | -119.4
~~~
The text goes on here.

One of the buildings within the compound was completely destroyed in the blaze but the church itself was not damaged.

Hebrew graffiti was found on another building within the complex, reading "Idols will be cast out" or destroyed. The text is part of a common Jewish prayer.A modern church currently sits at the site, incorporating remains of a 5th-century Byzantine church and its mosaics. The first building constructed there, a small chapel, is believed to have been built in the 4th century.

Versions of what Christians believe was Jesus`s miracle are recounted in all four of the gospels of the New Testament of the Bible. The site is now owned by the German Roman Catholic Church.

____________
Conformers, calculated (gas phase, atoms numbered as in the SMILES, hydrogens last, ±0.1 kcal/mol):

**CC(=O)NC(=O)[C@H]1CC[C@@H](CC(F)F)N1**

| conformer | shape | ΔE (kcal/mol) |
| --- | --- | --- |
| 1 | C1-C2-N4-C5 0°; C2-N4-C5-O6 1°; N4-C5-C7-C8 -125°; C9-C10-C11-C12 176°; C10-C11-C12-F13 174°; hydrogen bond N4-H···N15 2.10 Å | 0.00 |
| 2 | C1-C2-N4-C5 0°; C2-N4-C5-O6 -1°; N4-C5-C7-C8 -115°; C9-C10-C11-C12 -72°; C10-C11-C12-F13 67°; hydrogen bond N4-H···N15 2.10 Å | 1.30 |
| 3 | C1-C2-N4-C5 0°; C2-N4-C5-O6 -1°; N4-C5-C7-C8 -100°; C9-C10-C11-C12 -81°; C10-C11-C12-F13 61°; hydrogen bond N4-H···N15 2.14 Å | 1.92 |
| 4 | C1-C2-N4-C5 -1°; C2-N4-C5-O6 2°; N4-C5-C7-C8 75°; C9-C10-C11-C12 -73°; C10-C11-C12-F13 66°; hydrogen bond N15-H···O6 2.13 Å | 3.64 |
| 5 | C1-C2-N4-C5 -1°; C2-N4-C5-O6 1°; N4-C5-C7-C8 76°; C9-C10-C11-C12 -69°; C10-C11-C12-F13 -54°; hydrogen bond N15-H···O6 2.13 Å | 3.66 |

**CC(=O)[C@]12SC[C@H](Cc3cnccc3S(C)(=O)=O)[C@H]1[C@H]2C**

| conformer | shape | ΔE (kcal/mol) |
| --- | --- | --- |
| 1 | C1-C2-C4-S5 -8°; C6-C7-C8-C9 64°; C7-C8-C9-C10 -93°; C13-C14-S15-C16 -102° | 0.00 |
| 2 | C1-C2-C4-S5 -10°; C6-C7-C8-C9 63°; C7-C8-C9-C10 -91°; C13-C14-S15-C16 -102° | 0.27 |
| 3 | C1-C2-C4-S5 -11°; C6-C7-C8-C9 168°; C7-C8-C9-C10 92°; C13-C14-S15-C16 100° | 0.32 |
| 4 | C1-C2-C4-S5 1°; C6-C7-C8-C9 62°; C7-C8-C9-C10 50°; C13-C14-S15-C16 -104° | 1.08 |
| 5 | C1-C2-C4-S5 -10°; C6-C7-C8-C9 57°; C7-C8-C9-C10 -109°; C13-C14-S15-C16 -34° | 2.55 |

**CC(=O)[C@]12SC[C@H](Cc3cnccc3S(C)(=O)=O)[C@H]1[C@@H]2C**

| conformer | shape | ΔE (kcal/mol) |
| --- | --- | --- |
| 1 | C1-C2-C4-S5 -23°; C6-C7-C8-C9 66°; C7-C8-C9-C10 -92°; C13-C14-S15-C16 -102° | 0.00 |
| 2 | C1-C2-C4-S5 -23°; C6-C7-C8-C9 58°; C7-C8-C9-C10 -107°; C13-C14-S15-C16 -35° | 2.42 |
| 3 | C1-C2-C4-S5 -24°; C6-C7-C8-C9 62°; C7-C8-C9-C10 66°; C13-C14-S15-C16 106° | 2.78 |
| 4 | C1-C2-C4-S5 -26°; C6-C7-C8-C9 178°; C7-C8-C9-C10 84°; C13-C14-S15-C16 -109° | 2.95 |
| 5 | C1-C2-C4-S5 69°; C6-C7-C8-C9 -179°; C7-C8-C9-C10 -66°; C13-C14-S15-C16 -107° | 4.43 |

**NCC(=S)OCF**

| conformer | shape | ΔE (kcal/mol) |
| --- | --- | --- |
| 1 | H8-N1-C2-C3 -58°; N1-C2-C3-S4 -109°; C2-C3-O5-C6 -175°; C3-O5-C6-F7 82° | 0.00 |
| 2 | H8-N1-C2-C3 57°; N1-C2-C3-S4 116°; C2-C3-O5-C6 180°; C3-O5-C6-F7 82° | 0.23 |
| 3 | H8-N1-C2-C3 164°; N1-C2-C3-S4 -22°; C2-C3-O5-C6 176°; C3-O5-C6-F7 -179° | 0.79 |
| 4 | H8-N1-C2-C3 68°; N1-C2-C3-S4 133°; C2-C3-O5-C6 -179°; C3-O5-C6-F7 82° | 1.42 |
| 5 | H8-N1-C2-C3 177°; N1-C2-C3-S4 104°; C2-C3-O5-C6 -3°; C3-O5-C6-F7 -76° | 5.26 |

**CC[C@H]([C@H]([C@H]1C[C@H](N)CC[C@@H]1[Si](C)(C)C)N(C)C)[C@H]1CCNN1**

| conformer | shape | ΔE (kcal/mol) |
| --- | --- | --- |
| 1 | C1-C2-C3-C4 52°; C2-C3-C4-C5 171°; C3-C4-C5-C6 -41°; C6-C7-N8-H35 179°; C10-C11-Si12-C13 53°; C4 on C5 equatorial; N8 on C7 axial; Si12 on C11 equatorial | 0.00 |
| 2 | C1-C2-C3-C4 -65°; C2-C3-C4-C5 -92°; C3-C4-C5-C6 55°; C6-C7-N8-H35 -57°; C10-C11-Si12-C13 46° | 3.20 |
| 3 | C1-C2-C3-C4 -139°; C2-C3-C4-C5 55°; C3-C4-C5-C6 41°; C6-C7-N8-H35 -60°; C10-C11-Si12-C13 -71° | 3.28 |
| 4 | C1-C2-C3-C4 -160°; C2-C3-C4-C5 -90°; C3-C4-C5-C6 53°; C6-C7-N8-H35 -179°; C10-C11-Si12-C13 -67° | 4.13 |
| 5 | C1-C2-C3-C4 -99°; C2-C3-C4-C5 173°; C3-C4-C5-C6 -34°; C6-C7-N8-H35 59°; C10-C11-Si12-C13 -65°; C4 on C5 equatorial; N8 on C7 axial; Si12 on C11 equatorial | 5.51 |

**CC[C@H]([C@H]([C@H]1C[C@@H](N)CC[C@@H]1[Si](C)(C)C)N(C)C)[C@@H]1CCNN1**

| conformer | shape | ΔE (kcal/mol) |
| --- | --- | --- |
____________

Father Gregory Collins, head of the Saint Benedictine Order in Israel, which oversees the church, last month called the arson "an attack on Israeli democracy, not just on a religious group".

What follows is a data listing that someone left in the piece.
____________
Computed positions (Å), a relaxed molecule. Atoms in the order of the SMILES, hydrogens last

C1: at (0.059, -4.171, -0.743)
C2: at (-0.296, -3.062, -0.095)
C3: at (-1.369, -2.129, -0.563)
C4: at (-0.853, -0.723, -0.800)
O5: at (-0.419, -0.218, 0.454)
C6: at (0.094, 1.042, 0.479)
C7: at (0.223, 1.860, -0.640)
C8: at (0.763, 3.138, -0.493)
C9: at (1.170, 3.601, 0.749)
C10: at (1.036, 2.773, 1.862)
C11: at (0.504, 1.501, 1.732)
H12: at (0.845, -4.812, -0.372)
H13: at (-0.433, -4.467, -1.660)
H14: at (0.214, -2.788, 0.820)
H15: at (-2.168, -2.073, 0.179)
H16: at (-1.805, -2.500, -1.492)
H17: at (-0.018, -0.734, -1.506)
H18: at (-1.646, -0.085, -1.201)
H19: at (-0.086, 1.523, -1.617)
H20: at (0.862, 3.770, -1.365)
H21: at (1.584, 4.594, 0.853)
H22: at (1.348, 3.119, 2.838)
H23: at (0.394, 0.845, 2.583)

Bonds of each atom but hydrogen, with their lengths:
C1: C2 1.333, H12 1.080, H13 1.082
C2: C1 1.333, C3 1.497, H14 1.083
C3: C2 1.497, C4 1.516, H15 1.092, H16 1.091
C4: C3 1.516, O5 1.420, H17 1.094, H18 1.094
O5: C4 1.420, C6 1.361
C6: O5 1.361, C7 1.392, C11 1.396
C7: C6 1.392, C8 1.395, H19 1.079
C8: C7 1.395, C9 1.387, H20 1.081
C9: C8 1.387, C10 1.394, H21 1.081
C10: C9 1.394, C11 1.385, H22 1.081
C11: C6 1.396, C10 1.385, H23 1.080

Double bond: C1=C2
Aromatic bonds: C6:C7, C6:C11, C7:C8, C8:C9, C9:C10, C10:C11

SMILES: C=CCCOc1ccccc1


Geometry (computed, gas phase, Å, at the energy minimum)

19
C7H7NO4
C 0.63 0.47 0.04
O -0.03 1.63 0.13
H 0.01 -1.63 -0.12
H -4.01 0.99 -0.80
C 2.81 -0.41 -0.02
O 1.96 0.67 0.05
C -4.03 0.27 0.02
O 2.43 -1.54 -0.09
C -0.21 -0.59 -0.04
O -2.87 -1.82 -0.14
C -2.82 -0.61 -0.05
H 4.39 0.75 -0.83
H -4.92 -0.34 -0.03
C -1.48 0.05 0.01
C 4.23 0.07 -0.00
H -4.01 0.86 0.94
N -1.39 1.36 0.10
H 4.89 -0.79 -0.08
H 4.41 0.61 0.92
SMILES: CC(=O)Oc1cc(C(C)=O)no1

18
C6H6N2O4
H -2.52 2.96 1.51
C -1.35 0.92 0.58
C -0.69 -0.22 0.06
C 3.26 -1.87 -1.28
O 1.77 -0.26 -0.45
H 3.32 -2.90 -1.62
N -3.19 2.22 1.39
C -2.80 1.02 0.91
H 3.91 -1.71 -0.43
H 3.58 -1.19 -2.07
O 0.91 -2.29 -0.96
C 1.85 -1.56 -0.90
O -3.55 0.07 0.74
H -1.10 -1.18 -0.18
H -4.15 2.35 1.63
O 0.70 1.50 0.36
N -0.55 1.94 0.76
C 0.59 0.23 -0.05
SMILES: CC(=O)Oc1cc(C(N)=O)no1

19
C6H8N2O3
O -1.72 1.43 1.19
H 0.47 -1.60 -3.46
N 0.68 -0.62 -3.59
H 2.59 -0.73 -2.78
N 1.85 -1.31 -0.46
O 1.23 -1.27 0.79
H -0.19 -0.12 -3.46
H -2.40 -0.35 3.59
H 1.88 0.87 -2.78
H -2.66 1.41 3.59
C -1.37 0.70 2.07
C 0.29 -0.32 0.75
C 0.24 0.29 -0.46
C -1.93 0.62 3.45
C 1.67 -0.19 -2.61
H -1.13 0.70 4.18
H -0.41 1.08 -0.77
C 1.26 -0.39 -1.18
O -0.35 -0.22 1.93
SMILES: CC(=O)Oc1cc(CN)no1

19
C6H8N2O3
C 3.96 0.49 -0.56
H -2.74 -0.02 1.92
H -4.00 -0.04 -0.72
H 4.08 0.34 -1.63
H 0.01 0.44 1.48
H 4.49 1.37 -0.23
O -1.50 -1.20 -0.90
C 2.51 0.62 -0.23
N -3.84 0.36 0.20
H -3.47 1.29 0.05
N -0.20 -1.19 -1.39
C -2.87 -0.45 0.93
C -1.53 -0.56 0.29
C 0.49 -0.55 -0.49
O 1.99 1.53 0.36
H 4.37 -0.39 -0.06
H -3.29 -1.44 1.07
C -0.29 -0.12 0.62
O 1.83 -0.47 -0.70
SMILES: CC(=O)Oc1cc(CN)on1

22
C7H10N2O3
H 3.79 2.94 1.20
C -1.65 -2.52 -1.90
H -2.85 -2.71 0.43
C -0.38 -0.87 -0.73
H -1.98 -1.43 1.27
H -2.20 -3.43 -1.69
C 2.81 3.29 1.54
N -1.26 -1.92 -0.63
O 1.11 1.74 2.25
N 0.22 -0.59 -1.87
H -0.76 -2.76 -2.47
H 2.53 4.13 0.91
H -0.24 -0.00 1.37
C -2.36 -1.75 0.30
H -3.10 -1.02 -0.05
C 0.05 -0.02 0.34
C 1.81 2.20 1.39
H -2.27 -1.85 -2.50
O 1.79 1.77 0.09
C 0.97 0.76 -0.28
H 2.86 3.60 2.58
O 1.11 0.47 -1.56
SMILES: CC(=O)Oc1cc(N(C)C)no1
____________

There has been a long line of attacks on Christian and Muslim holy places in both Israel and the West Bank in which the perpetrators are believed to have been Jewish extremists.

Tabgha was subjected to a previous attack in April 2014 in which church officials said a group of religious Jewish teenagers had damaged crosses and assaulted clergy.

In the immediate wake of last month`s attack, police had detained 16 young Jewish settlers, but they were later released without charge after providing statements.

Ten of those initially detained were from Yitzhar, a Jewish settlement in the West Bank which is known as a bastion of extremists and where some residents have been involved in previous hate crimes.

In April, vandals smashed gravestones at a Maronite Christian cemetery near Israel`s northern border with Lebanon.

That attack prompted President Reuven Rivlin to meet church leaders and pledge a crackdown on religiously inspired hate crime.